Cyber risk and its enterprise implications
The variety, permutations and forms of cyber incidents are constrained only by the limits of human imagination. For example, a hospital discovers that its patient records have been encrypted by an unknown hacker, thereby disabling its ability to provide patient care and its overall operations. The hacker demands payment from the hospital in exchange for providing the ‘key’ to encryption. The hospital pays the ransom in order to unlock access to those records.
Perhaps a motion picture production company’s computer system has been infiltrated with malware, with the result that the names, addresses and other personal information concerning its employees have been accessed and then publicly released. In the meantime, its email system has been disabled and its accounting and financial systems have also been rendered inoperable and inaccessible.
Or in another example, a financial institution has received written instructions in the form of an email which appears to originate from a longstanding customer. The email has all the markings of genuineness, including the customer’s email address and the distinctive trademark of the customer’s business. The instruction requests that the institution wire money from the customer’s account to a certain offshore bank account. The financial institution complies, only to discover that the email is a fraud – a hacker has successfully impersonated its client.
The question for businesses of any material size is how to mitigate the risk of these incidents. In the words of a former FBI official, there are two kinds of companies: those have been hacked and those that don’t know that they have been hacked.
The liability and regulatory equation is fairly straightforward. Companies, and in certain cases also their executives and directors, face potential liability exposure arising out of cyber incidents from persons whose private information has been compromised; from banks and other financial agencies which may be called upon in the wake of a data breach to implement credit monitoring and other mitigation measures for the affected persons; shareholders, especially where the cyber event can be correlated with a drop in the company’s stock; and governmental agencies, such as the Federal Trade Commission in the US.
Importantly, these liability and regulatory exposures may extend beyond the enterprise itself, but also to its officers and directors. In this regard, shareholder derivative actions were filed against individual board members for breach of fiduciary duty in the Target, Wyndham and Home Depot cases in the US.
The filing of those cases follows upon the recent pronouncement from an SEC commissioner that “cyber-risk must be considered as part of the [board of director’s] overall risk oversight”.
In addition to civil liability risk, there is also a regulatory dimension to this issue. In the US, the Federal Trade Commission has been particularly active in this area, and it has commenced investigations and civil proceedings where it has found the risk mitigation measures or disclosure protocols at particular companies to have been lacking.
A key risk transfer device is insurance. Traditional policies may offer some protection, but they are inadequate principally because losses arising from cyber risks are, in the current policy forms, often expressly excluded from coverage. While a company’s directors and officers liability policy may often pick up the defence of company executives or board members in a suit by shareholder arising from a cyber event, claims by employees, vendors and others (whose personal data may have been compromised or whose privacy has been invaded) will often be excluded from coverage in such a policy.
Unrelated to the article above, a table of results:
+++
# JAl (Pm-3m), J = Pr, Nd, Sm, Gd and Dy (computed, from a machine-learned potential, ±0.05 eV per atom)

{"compound": "PrAl", "a (Å)": "3.694", "volume per formula unit (Å³)": "50.4", "formation energy (eV per formula unit)": "-0.87"}
{"compound": "NdAl", "a (Å)": "3.670", "volume per formula unit (Å³)": "49.4", "formation energy (eV per formula unit)": "-0.89"}
{"compound": "SmAl", "a (Å)": "3.629", "volume per formula unit (Å³)": "47.8", "formation energy (eV per formula unit)": "-0.90"}
{"compound": "GdAl", "a (Å)": "3.609", "volume per formula unit (Å³)": "47.0", "formation energy (eV per formula unit)": "-0.86"}
{"compound": "DyAl", "a (Å)": "3.557", "volume per formula unit (Å³)": "45.0", "formation energy (eV per formula unit)": "-0.95"}


# GSnPS2O12 (Cc), G = Al, Ga and In (±0.03 eV/atom)

compound    a (Å)   b (Å)  c (Å)   β (°)  volume per formula unit (Å³)  G–O distance (Å)  formation energy from the elements (eV/atom)
AlSnPS2O12  14.149  8.193  22.199  90.1   214.5                         1.79              −2.089
GaSnPS2O12  14.246  8.226  22.270  90.9   217.5                         1.85              −1.896
InSnPS2O12  14.604  8.383  22.828  90.6   232.9                         2.03              −1.863


# XTaO4 (I4_1md), X = Ti, V, Cr and Fe (±0.7 kcal/mol per atom)

compound  a (Å)  c (Å)  X–O distance (Å)  energy of formation (kcal/mol)
TiTaO4    6.627  6.161  1.98              -434
VTaO4     6.590  6.064  1.97              -401
CrTaO4    6.559  6.007  1.97              -387
FeTaO4    6.597  6.062  1.99              -346


# As2G (Cm), G = S, Se and Te (±3 kJ/mol per atom)

compound  a (Å)  b (Å)  c (Å)  β (°)  G–As distance (Å)  formation energy (kJ/mol)
As2S      9.200  6.536  5.931  129.9  2.28               4
As2Se     9.314  6.600  6.125  130.5  2.42               2
As2Te     9.616  6.709  6.549  132.0  2.61               20
+++
For this reason, there is now a developed market for what is termed ‘cyber insurance’. While the particular policy forms vary from issuer to issuer, companies seeking such protection ought to be sure that their policies insure both first-party risk (e.g., damage to their own networks, data and infrastructure) and third-party risk (e.g., liability claims from third parties such as employees or others where, for example, personal information is disclosed in connection with a data breach).
Importantly, in many cases, these policies provide coverage for, among other things, crisis management expenses incurred in connection with mitigating any actual or potential negative publicity arising from a data breach or other compromise of a company’s computer systems; security breach notification and remediation expenses; and computer program and data restoration expenses.
For companies, especially in the financial services and health-care sectors, these policies have now become ‘must-haves’ given the magnitude of the risks associated with data breaches in these particular industries.
But while insurance looks backwards (i.e., it may cover losses arising from events that have already occurred), companies and their executives also have to ask themselves what steps can be taken to prevent such events from happening in the future.
There are emerging best practices in this area. First, since sophisticated hackers can often bypass or circumvent security measures, companies ought to consider upgrading their security infrastructure to include several layers of protection against cyber intrusion. Second, companies need to be proactive in modifying and adapting their defensive measures to emerging risks. Put simply, as hackers are constantly innovating their technology and methods, so it is that companies need real-time intelligence on these developments in order to continuously adapt, adjust, upgrade and calibrate their protective measures in response to the changing risk environment. Third, companies ought to have backup and contingency plans in place so that when a cyber event occurs, their operations are not disabled and they are not obliged to pay ransom in order to access critical records or resume normal operations. In the brick and mortar world, this is akin to conducting fire drills or evacuation plans so that there is an established protocol for responding on a going-forward basis to a potentially disabling cyber event.
The bottom line is that cyber incidents are now the ‘new normal’. For this reason, and aside from the liability and regulatory risks, and the availability of ‘backward looking’ cyber risk insurance, companies need to formulate plans on a proactive basis to deal with these risks.
Peter S. Selvin is an attorney at TroyGould PC. He can be contacted on +1 (310) 789 1230 or by email:
© Financier Worldwide
Peter S. Selvin
TroyGould PC